Trafficking charges present sharp contrast for local pastors
By Ryan Dunn And Allison Reamer
Toledo Blade
April 23, 2017
The Abundant Life Ministries is open for Palm Sunday services on April 9. The Rev. Cordell Jenkins, 46, the founder and pastor, is charged with sex trafficking of a minor. |
Jenkins & Haynes |
-- numbers from a calculation --
=====
# Relaxed crystal structure (calculated, from a machine-learned potential, ±0.7 kcal/mol per atom)

### LiNbWO6
Space group P-42_1m (No. 113), 18 atoms in the conventional cell
Cell: a = 4.670 Å, c = 9.192 Å
Li ×2 at 0.0000 0.5000 0.4192
Nb ×2 at 0.0000 0.5000 0.0910
W ×2 at 0.5000 0.0000 0.2710
O ×4 at 0.2883 0.7883 0.7705
O ×4 at 0.7007 0.2007 0.3944
O ×4 at 0.3046 0.8046 0.0810
Volume 100.2 Å³ per formula unit, formation energy -527 kcal/mol


Crystal structures (calculated, ±0.05 eV per atom)

C3H9N4O3S
Space group P-1 (No. 2), 40 atoms in the conventional cell
Cell: a = 6.922 Å, b = 7.164 Å, c = 7.824 Å, α = 111.95 °, β = 90.69 °, γ = 90.87 °
H ×2 at 0.1513 0.2717 0.6031
H ×2 at 0.1133 0.3581 0.4198
H ×2 at 0.9279 0.4025 0.1245
H ×2 at 0.2614 0.9231 0.0755
H ×2 at 0.6158 0.3066 0.3437
H ×2 at 0.3982 0.6236 0.4165
H ×2 at 0.1359 0.4937 0.1418
H ×2 at 0.3026 0.7986 0.2742
H ×2 at 0.1784 0.1702 0.1344
C ×2 at 0.7081 0.0970 0.4428
C ×2 at 0.5630 0.4480 0.0520
C ×2 at 0.2175 0.0822 0.3463
S ×2 at 0.2427 0.0822 0.7616
N ×2 at 0.6437 0.2761 0.4587
N ×2 at 0.7280 0.0778 0.6111
N ×2 at 0.1582 0.2531 0.4684
N ×2 at 0.2294 0.0587 0.1716
O ×2 at 0.5050 0.4478 0.2013
O ×2 at 0.2824 0.6305 0.0260
O ×2 at 0.0477 0.4263 0.1973
Volume 179.9 Å³ per formula unit, formation energy -10.14 eV per formula unit

CH6N3O3S
Space group P6_3mc (No. 186), 56 atoms in the conventional cell
Cell: a = 7.473 Å, c = 11.776 Å
H ×12 at 0.6177 0.6922 0.7430
H ×12 at 0.7153 0.7411 0.9979
C ×2 at 0.0000 0.0000 0.9993
C ×2 at 0.6667 0.3333 0.2455
S ×2 at 0.6667 0.3333 0.7706
S ×2 at 0.6667 0.3333 0.9507
N ×6 at 0.2307 0.4614 0.7459
N ×6 at 0.1026 0.2052 0.9996
O ×6 at 0.7753 0.5506 0.7398
O ×6 at 0.5580 0.1160 0.9816
Volume 142.4 Å³ per formula unit, formation energy -9.19 eV per formula unit

C4H13NO6S2
Space group P2_1/c (No. 14), 104 atoms in the conventional cell
Cell: a = 7.004 Å, b = 14.443 Å, c = 12.057 Å, β = 124.88 °
H ×4 at 0.8850 0.9419 0.0259
H ×4 at 0.3102 0.7999 0.9669
H ×4 at 0.5554 0.7395 0.1057
H ×4 at 0.5910 0.8088 0.9974
H ×4 at 0.1513 0.7505 0.7382
H ×4 at 0.2770 0.6535 0.7096
H ×4 at 0.4346 0.7596 0.7715
H ×4 at 0.2191 0.5608 0.8534
H ×4 at 0.0941 0.6586 0.8809
H ×4 at 0.3343 0.5984 0.0219
H ×4 at 0.7181 0.6128 0.0673
H ×4 at 0.7536 0.6780 0.9546
H ×4 at 0.5971 0.5712 0.8999
C ×4 at 0.4719 0.7641 0.0027
C ×4 at 0.3118 0.7139 0.7722
C ×4 at 0.2533 0.6201 0.9178
C ×4 at 0.6390 0.6321 0.9627
S ×4 at 0.3200 0.9761 0.7918
S ×4 at 0.8726 0.9003 0.8528
N ×4 at 0.4187 0.6825 0.9137
O ×4 at 0.1411 0.9422 0.6597
O ×4 at 0.3421 0.0748 0.8084
O ×4 at 0.8641 0.8821 0.9788
O ×4 at 0.8931 0.8094 0.8121
O ×4 at 0.6602 0.9488 0.7525
O ×4 at 0.0790 0.9582 0.9030
Volume 250.2 Å³ per formula unit, formation energy -15.98 eV per formula unit


Crystal structure (±5 kJ/mol per atom)

### CH4N2O2S
Space group P-1 (No. 2), 40 atoms in the conventional cell
Cell: a = 7.817 Å, b = 7.902 Å, c = 7.987 Å, α = 60.65 °, β = 68.25 °, γ = 65.82 °
H ×2 at 0.4622 0.5190 0.8323; neighbours 1 O at 0.99 Å
H ×2 at 0.9678 0.9622 0.8057; neighbours 1 N at 1.02 Å
H ×2 at 0.7801 0.7808 0.9615; neighbours 1 N at 1.01 Å
H ×2 at 0.5549 0.8583 0.9089; neighbours 1 N at 1.01 Å
H ×2 at 0.2262 0.2920 0.4496; neighbours 1 N at 1.01 Å
H ×2 at 0.2174 0.0818 0.6737; neighbours 1 N at 1.01 Å
H ×2 at 0.7654 0.3715 0.4080; neighbours 1 N at 1.02 Å
H ×2 at 0.9673 0.4647 0.2972; neighbours 1 N at 1.01 Å
C ×2 at 0.7114 0.0546 0.7324; neighbours 2 N at 1.32–1.39 Å, 1 S at 1.67 Å
=====
Neighbors of the home of Anthony Haynes, 4926 Ventura Dr., South Toledo, said his family mostly kept to itself, and they were surprised when police swarmed the house to arrest him. |
On Easter Sunday, 2014, the Rev. Cordell Jenkins preached from his church’s stage with a passion that emboldened the congregation.
Voice rising into the microphone, the pastor at Toledo’s Abundant Life Ministries praised God’s grace. This sermon detailed how minor setbacks precede major comebacks.
“And sometimes God allows setbacks in your life, to help you re-evaluate what’s still most important. Because if things always went your way, you would not need God as much as you say you need God,” Mr. Jenkins said.
Mr. Jenkins spent this past Easter incarcerated at the Lucas County jail.
Federal authorities said he and a second Toledo pastor sex-trafficked a teenage girl.
Prosecutors this month filed charges against Mr. Jenkins, 46, of 2423 Barrington Dr. and his co-defendant, the Rev. Anthony Haynes, Sr., 38, of 4926 Ventura Dr. in South Toledo. Both men are accused of repeatedly paying the juvenile for sexual acts.
Officials said in court documents Mr. Haynes’ relationship with the girl stretched from about January, 2014, to last month. Mr. Haynes eventually introduced her to other men, including Pastor Jenkins in September, records stated.
The Blade reached out to dozens of people affiliated with either of the two defendants, including relatives, church officials who spoke at their events, and fellow church board members.
More than 30 people would not return interview requests or declined comment regarding Mr. Jenkins, and at least 15 more for Mr. Haynes.
‘Genuine and real’
Mr. Haynes led a lively, gospel-oriented church called Greater Life Christian Center, said Greg Lewis, a pastor of University Bible Fellowship in South Toledo.
Mr. Haynes’ congregation rented space from the fellowship between January and June, 2016, Mr. Lewis said. The two congregations did not intersect.
Mr. Lewis attended the Greater Life Christian Center’s worship a few times. He said there were approximately 20 people in attendance.
“All of it seemed really genuine and real,” Mr. Lewis said.
In a video posted to YouTube in March, 2014, Mr. Haynes preached about facing lies head-on at the Greater Life Christian Center. Lies cause distraction in life and sometimes you must set the record straight, he said.
“Every now and then, I don’t mean to fight my own battles but, I’ve got to clear my name, because you’re saying something about me,” Mr. Haynes said. “And if I don’t say nothing ... you’re going to think I’m a punk.”
Mr. Haynes and Mr. Jenkins both declined requests for an interview. Their attorneys have not returned calls seeking comment.
Mr. Haynes’ wife, Lisa, spoke briefly with The Blade, directing any questions to the Lucas County jail. She did not answer when asked if she knew anything about the allegations against her husband.
Mrs. Haynes visited her husband in jail on April 18, according to an inmate log. Mr. Haynes is the father to three children; two girls, ages 14 and 11, and an 18-year-old son, according to birth records. All children are approved to visit him in jail.
Mr. Haynes comes from a family of religious leaders. His mother, Rosetta Haynes, is an active pastor at Mount Hope Church of Jesus Christ in North Toledo, state records show. It is also believed his late father, Harold P. Haynes, Sr., was a bishop, according to records.
Mr. Haynes became an active pastor with Praise Temple Ministries in July, 2010, according to state records.
Other videos show Mr. Haynes leading the congregation, though no records of the church were available.
In the 2014 online video, Mr. Haynes also spoke generally about cover-ups in churches.
“We have covered up so much in the church that it looks like it’s righteous,” the preacher said. “We have covered up so much stuff in the church to where it looks like this is the right way to go. We have made it easy for folk to do things at church and everybody thinks it’s OK.”
Federal agents stated in documents filed in federal court that Mr. Haynes groomed the girl beginning when she was 14 by having her witness him having oral sex with a woman. The charges state he soon had the girl engage in oral sex with the unidentified woman and he himself had sex with the young girl, all in “an area church.”
Mr. Haynes’ home has sat quiet since his April 7 arrest. Federal agents that day lined the street and ran toward the property with guns drawn.
Neighbor Cary Wing, 66, saw more than a dozen police vehicles blocking the street.
“They were running with their vests on, locked and loaded,” Ms. Wing said. “I thought we were going to start hearing some shooting.”
The criminal accusations are “sickening,” she said.
“I hope they rot in hell,” she said.
Residents of the South Toledo neighborhood said Haynes’ family members have kept to themselves since moving to the rental property about a year ago.
Bob Gore, Sr., 70, said he noticed nothing unusual.
“I live across the street, I just saw him come and go,” Mr. Gore said. “I never saw anyone from the neighborhood stand around and talk to him.”
Andrea Hill, 47, resides nearby and typically only waved when they were outside. She has 13-year-old twin daughters and an 18-year-old daughter.
“You never really know who your neighbors are, and it’s really concerning knowing he has kids the same age,” said Mrs. Hill.
Mrs. Hill and her husband, Michael, spoke with their children about stranger danger. She said it’s a concern that Mr. Haynes lived so close, but she instructed her children not to speak to strangers.
Clean record
Mr. Jenkins was born in Cleveland and in 1994 decided he, too, wanted to be a pastor. He pursued the same religious path as his father, mother, and brother.
According to his online biography page, Mr. Jenkins “received visions as a child of how Christ wanted him to serve in ministry.”
Public records show he married the Rev. Sharon Browning Jenkins in 1996. Ms. Jenkins, of Rock Hill, S.C., would not comment on why they separated.
No complaints were filed during his tenure at multiple AME churches in South Carolina, Ms. Jenkins said. Mr. Jenkins in 2002 transferred in good standing to an Oakland church, she said.
“Rev. Cordell Jenkins was a pastor in this area. His character was passed at every annual conference,” she said.
Mr. Jenkins later married Laura Lloyd-Jenkins, who now serves as Lucas County administrator. She was recently on approved leave for a health-related family matter in California, but has since returned to work.
Ms. Lloyd-Jenkins is on a leave of absence as secretary of the Lucas County Children Services board of trustees, the area’s primary child-protection agency. She declined to comment.
Pastor Jenkins moved to Toledo and founded Abundant Life Ministries, on Glendale Avenue. The church held its first service in October, 2010.
Records filed in federal court state Mr. Jenkins paid to have sex with the underage girl multiple times — in his home, an area church, and at an area Red Roof Inn, where federal agents said there are records of Pastor Jenkins renting a room and video of him and the juvenile entering and leaving the room.
The federal charging documents also state on one occasion Mr. Jenkins “pressured Juvenile #1 to find a friend for a threesome.” The girl recruited a friend, also a juvenile, and on March 21, according to the record, the three went to a Red Roof Inn where Pastor Jenkins had sex with both young girls.
“Afterwards, Jenkins paid Juvenile #2 approximately $120 to $140,” the charging document states. There was no mention if Mr. Jenkins paid Juvenile #1 that time, but later the record states: “Jenkins paid Juvenile #1 every time they had sex. The money ranged from $100 to $300 a time.”
In an interview, the Rev. Otis Gordon, Jr., of Toledo’s Warren AME Church said he was stunned by the criminal charges. He said Pastor Jenkins was kind and respectful during their previous meetings.
He knew Mr. Jenkins’ father as a pastor in Youngstown, and said the two shared a charismatic preaching style.
“I was overwhelmed. I was saddened for the church. I think that they deserve better. They deserve the spiritual leadership that God intended for them to have,” Pastor Gordon said.
During a recent sermon, Mr. Gordon said he reiterated the need to live one’s faith. The church emphasizes care for the family and children. Adults who abuse their position of trust with youth hurt everyone, he said.
“We live in a sinful world because our world is flawed,” Mr. Gordon said. “These things happen, but that does not mean we have to accept them.”